
chenle said the members never tease him bc whenever they try to tease him e.g. tell him "your head is so big!", he'll just admit it easily and won't give any reaction so it's no fun, and they'll tease the members who have a big reaction
chenle said sometimes when his mum woke him up in the morning, he'd wake up and get ready but then realise afterwards that he did it all in his dream and that he was still sleeping and that he was also late
a listener said they wanted to become chenle's translator even though he didn't need one, then chenle asked if they wanted to become his translator so they can earn money while doing nothing LMAO
chenle: (reading off script) is there anything you want to do before 30 years old? chenle: oh wait, then it's already too late 😂😂 kun: ... bro i'm only 25?????
chenle wrote “加油打工仔!!” for me 🥺 it roughly means "have strength, worker!" i told him to write this so i'd be motivated to work hard and he agreed immediately, rly the sweetest boy ❤️ thank you chenle 😭
chenle said he's practically glued to his phone. he always replies messages immediately bc he's curious abt what the content is and once he opens it he'll feel it's impolite to leave the other person hanging. so he always replies immediately unless he's busy or sleeping 😂
chenle said when he was young and his voice hadn't broken yet, he often got mistaken for a girl when he answered the phone and the caller would ask "is this ms zhong?" 😭 he said this is bc he was too pretty when he was young
chenle said he loves vegetables, he said the ppl arnd him are all surprised when they learn of this bc it's the first time they see someone who loves veggies this much. he even made stir-fried veggies this morning. he said he loves meat too but not as much as veggies.
chenle said in the past when he was a minor he used to hope he wouldn't need to get off work by 10pm, but now sometimes he thinks having to get off work at 10pm is a good thing 😂
chenle's 100 ad placements for hitting 10k transportation card sales are up! location: chaoyang district, beijing dates: 29 may - 4 june
kun said when he stayed in the dorms before w winwin and renjun, mosquitoes would only bite him. then chenle was like "mosquitoes only bite stinky ppl!" 😂😂😂
+++
## Crystal structure (calculated, machine-learned potential, ±0.7 kcal/mol per atom)

### Na4CoAuO5
Space group Cmcm (No. 63), 44 atoms in the conventional cell
Cell: a = 9.462 Å, b = 5.743 Å, c = 10.407 Å
Na ×8 at 0.1866 0.6741 0.2500
Na ×8 at 0.6712 0.5000 0.0000
Co ×4 at 0.5000 0.7294 0.2500
Au ×4 at 0.0000 0.5000 0.0000
O ×16 at 0.3603 0.1524 0.6164
O ×4 at 0.5000 0.4250 0.2500
Volume 141.4 Å³ per formula unit, formation energy -337 kcal/mol

* * *

## Relaxed crystal structures (computed, ±0.03 eV per atom)

### AgHoSe2
Space group Ima2 (No. 46), 16 atoms in the conventional cell
Cell: a = 5.635 Å, b = 11.969 Å, c = 5.635 Å
Ho ×4 at 0.7500 0.3751 0.7446; neighbours 6 Se at 2.82 Å
Ag ×4 at 0.2500 0.1244 0.7478; neighbours 6 Se at 2.82–3.16 Å
Se ×4 at 0.7500 0.3615 0.2449; neighbours 3 Ho at 2.82 Å, 3 Ag at 2.82–3.15 Å
Se ×4 at 0.2500 0.3885 0.7467; neighbours 3 Ag at 2.82–3.16 Å, 3 Ho at 2.82 Å
Volume 95.0 Å³ per formula unit, formation energy -5.61 eV per formula unit

---

### AgHoSe2
Space group Cm (No. 8), 16 atoms in the conventional cell
Cell: a = 13.416 Å, b = 5.609 Å, c = 5.607 Å, β = 114.64 °
Ho ×2 at 0.4931 0.5000 0.9969; neighbours 6 Se at 2.81–2.86 Å
Ho ×2 at 0.2432 0.0000 0.7456; neighbours 6 Se at 2.81–2.86 Å
Ag ×2 at 0.2767 0.5000 0.2857; neighbours 5 Se at 2.80–2.88 Å
Ag ×2 at 0.0268 0.5000 0.5268; neighbours 5 Se at 2.81–2.88 Å
Se ×2 at 0.0089 0.0000 0.5125; neighbours 3 Ho at 2.81–2.86 Å, 3 Ag at 2.81–2.83 Å
Se ×2 at 0.4743 0.0000 0.9761; neighbours 3 Ho at 2.81 Å, 2 Ag at 2.87–2.88 Å
Se ×2 at 0.2589 0.5000 0.7661; neighbours 3 Ag at 2.80–2.83 Å, 3 Ho at 2.81–2.86 Å
Se ×2 at 0.2243 0.0000 0.2275; neighbours 3 Ho at 2.81 Å, 2 Ag at 2.88 Å
Volume 95.9 Å³ per formula unit, formation energy -5.62 eV per formula unit
+++
chenle said mosquitoes don't rly target him but jisung gets bitten the most in dream. it's so bad that jisung can't sleep and he has to spray insecticide everywhere 😂 chenle told him "if you keep spraying i'll also die! the mosquitoes will die but i'll die too" 😭
chenle: i don't like watermelons, i have no feelings towards them kun: then why does your son like watermelons? chenle: it's my fault for not teaching him well, this is the only trait which he didn't inherit from me, otherwise he's very similar to me chenle 😂😂
chenle said his favourite fruit is mangosteen, whenever he goes to southeast asia for schedules he'll eat all the mangosteens and he always wins at rock-paper-scissors so he doesn't have to clean it up so he said it feels good
chenle said his last day of school was a very ordinary friday, he didn't tell his friends that he was gg to korea and he just said bye to them, but it felt very different.
that day his school was holding a charity sale and chenle said he loves charity sales, he sold his own albums and photos before and he said, "there were actually people who bought it!"
Next comes a table of results. The article continues afterwards.
Relaxed crystal structures (calculated, ±5 kJ/mol per atom)

BaCaDyVO6
Space group F-43m (No. 216), 40 atoms in the conventional cell
Cell: a = 8.131 Å
Ba ×4; neighbours 12 O at 2.88 Å
Ca ×4; neighbours 12 O at 2.88 Å
Dy ×4; neighbours 6 O at 2.19 Å
V ×4; neighbours 6 O at 1.87 Å
O ×24; neighbours 1 V at 1.87 Å, 1 Dy at 2.19 Å, 2 Ca at 2.88 Å, 2 Ba at 2.88 Å
Volume 134.4 Å³ per formula unit, formation energy -2981 kJ/mol

Rb2TlInF6
Space group Fm-3m (No. 225), 40 atoms in the conventional cell
Cell: a = 9.285 Å
Rb ×8; neighbours 12 F at 3.29 Å
Tl ×4; neighbours 6 F at 2.59 Å
In ×4; neighbours 6 F at 2.06 Å
F ×24; neighbours 1 In at 2.06 Å, 1 Tl at 2.59 Å, 4 Rb at 3.29 Å
Volume 200.1 Å³ per formula unit, formation energy -2566 kJ/mol

Sr2Cu2PbYBiO8
Space group P2_1/c (No. 14), 60 atoms in the conventional cell
Cell: a = 5.348 Å, b = 30.172 Å, c = 7.603 Å, β = 134.74 °
Sr ×4; neighbours 9 O at 2.50–2.89 Å
Sr ×4; neighbours 9 O at 2.56–2.90 Å
Y ×4; neighbours 8 O at 2.35–2.41 Å
Cu ×4; neighbours 5 O at 1.90–2.39 Å
Cu ×4; neighbours 5 O at 1.92–2.26 Å
Bi ×4; neighbours 3 O at 2.08 Å
Pb ×4; neighbours 3 O at 2.17–2.31 Å
O ×4; neighbours 2 Cu at 1.91 Å, 2 Y at 2.40 Å, 2 Sr at 2.73 Å
O ×4; neighbours 2 Cu at 1.91 Å, 2 Y at 2.40–2.41 Å, 2 Sr at 2.73 Å
O ×4; neighbours 2 Cu at 1.90 Å, 2 Y at 2.36 Å, 2 Sr at 2.76–2.80 Å
O ×4; neighbours 2 Cu at 1.91 Å, 2 Y at 2.35 Å, 2 Sr at 2.78 Å
O ×4; neighbours 1 Bi at 2.09 Å, 1 Cu at 2.39 Å, 4 Sr at 2.62–2.90 Å
O ×4; neighbours 1 Pb at 2.17 Å, 1 Cu at 2.26 Å, 4 Sr at 2.60–2.89 Å
O ×4; neighbours 1 Bi at 2.09 Å, 1 Pb at 2.26 Å, 1 Sr at 2.50 Å
O ×4; neighbours 1 Bi at 2.08 Å, 1 Pb at 2.31 Å, 1 Sr at 2.56 Å
Volume 217.9 Å³ per formula unit, formation energy -3051 kJ/mol

Lu3Ni7B2
Space group P6_3/mmc (No. 194), 24 atoms in the conventional cell
Cell: a = 4.994 Å, c = 14.209 Å
Lu ×4; neighbours 12 Ni at 2.92–2.98 Å, 4 Lu at 3.04–3.07 Å
Lu ×2; neighbours 6 B at 2.88 Å, 12 Ni at 2.89 Å, 2 Lu at 3.07 Å
Ni ×2; neighbours 6 Ni at 2.54 Å, 6 Lu at 2.92 Å
Ni ×12; neighbours 2 B at 2.04 Å, 6 Ni at 2.48–2.91 Å, 5 Lu at 2.89–2.98 Å
B ×2; neighbours 6 Ni at 2.05 Å, 3 Lu at 2.88 Å
B ×2; neighbours 6 Ni at 2.04 Å, 3 Lu at 2.88 Å
Volume 153.4 Å³ per formula unit, formation energy -613 kJ/mol

Ca4Pd
Space group P-1 (No. 2), 10 atoms in the conventional cell
Cell: a = 7.188 Å, b = 7.247 Å, c = 7.605 Å, α = 101.03 °, β = 94.23 °, γ = 112.37 °
Ca ×2; neighbours 2 Pd at 2.93–3.16 Å, 11 Ca at 3.60–4.39 Å
Ca ×2; neighbours 2 Pd at 2.90–2.97 Å, 9 Ca at 3.60–3.98 Å
Ca ×2; neighbours 2 Pd at 2.88–3.10 Å, 10 Ca at 3.69–4.39 Å
Ca ×2; neighbours 1 Pd at 2.94 Å, 11 Ca at 3.74–4.18 Å
Pd ×2; neighbours 1 Pd at 2.86 Å, 7 Ca at 2.88–3.16 Å
Volume 177.4 Å³ per formula unit, formation energy -119 kJ/mol

Rb5HSiO5
Space group C2/m (No. 12), 48 atoms in the conventional cell
Cell: a = 7.323 Å, b = 10.685 Å, c = 11.849 Å, β = 106.12 °
Rb ×4; neighbours 7 O at 2.73–3.74 Å
Rb ×8; neighbours 7 O at 2.80–3.62 Å
Rb ×4; neighbours 6 O at 2.80–3.54 Å
Rb ×4; neighbours 6 O at 2.77–3.09 Å
Si ×4; neighbours 4 O at 1.65 Å
H ×4; neighbours 1 O at 0.96 Å
O ×4; neighbours 1 H at 0.96 Å, 8 Rb at 2.80–3.74 Å
O ×4; neighbours 1 Si at 1.65 Å, 7 Rb at 2.73–3.62 Å
O ×4; neighbours 1 Si at 1.65 Å, 6 Rb at 2.80–3.09 Å
O ×8; neighbours 1 Si at 1.65 Å, 6 Rb at 2.77–3.28 Å
Volume 222.7 Å³ per formula unit, formation energy -2395 kJ/mol
chenle said his manager likes drinking qingdao beer, that time when he went to shanghai w chenle (to film chenji this and that) he and chenle's dad both enjoyed qingdao beer tgt 😂
to clarify again, noone was hating on cl. cl simply saw a weibo post making a joke and got confused. pls don't be alarmed!!! just send him lots of love on bbl if you are subscribed to it!!!
chenle burping when i congratulated him on dream's album sales 😂 he was drinking coke which explains it HAHAHA
210516 #CHENLE #辰乐 #천러 musicplant fansign i asked him why he bought his members' bubbles and he said he was just curious 😂 and that he felt weird abt the bubble anniversaries unfortunately time was up so he said see you next time ❤️ he's the sweetest 🥺
210516 #CHENLE #辰乐 #천러 musicplant fansign i praised his selfie skills recently and he was surprised, he said he didn't like taking selfies bc he's always not satisfied with them, but he seemed rly happy! 🥺 and no chenle your previous selfies aren't bad 😭
210516 #CHENLE #辰乐 #천러 musicplant fansign i asked him how line distributions are decided and he said it's up to the company, but they can voice out if they really want a certain part
210516 #CHENLE #辰乐 #천러 musicplant fansign i congratulated chenle on dream's comeback and asked if he knew about dream being on their way to million sellers (they were at 993k then) and he said yes and that he's very thankful to us ❤️ i also wished them a successful comeback!
his reaction when i praised his selfie skills 🥰 #CHENLE #辰乐 #천러
i praised him a lot for his selfie taking skills recently and he seemed rly pleasantly surprised so i hope this means he'll post more in the future 🥺